# Task
Count the lines further down that hold "computed".

# Data
=====
# Na2CeO3 polymorphs (computed, from a machine-learned potential, ±7 meV/atom)

a) P4/mmm, 94.8 Å³ per formula unit, relative energy 207 meV/atom
   Na: 4 O at 2.26–2.32 Å
   Ce: 6 O at 2.26–2.32 Å
   O: 2 Ce at 2.26–2.32 Å, 2 to 4 Na at 2.26–2.32 Å
b) C2/c, 84.2 Å³ per formula unit, relative energy 16 meV/atom
   Na: 6 O at 2.38–2.66 Å
   Ce: 6 O at 2.08–2.36 Å
   O: 1 to 3 Ce at 2.08–2.36 Å, 3 to 5 Na at 2.38–2.66 Å
c) C2/c, 84.4 Å³ per formula unit, relative energy 0 meV/atom
   Na: 6 O at 2.38–2.62 Å
   Ce: 6 O at 2.24–2.27 Å
   O: 2 Ce at 2.24–2.27 Å, 4 Na at 2.38–2.62 Å


# Crystal structures (±0.05 eV/atom)

NaCe3
Space group Pm-3m (No. 221), 4 atoms in the conventional cell
Cell: a = 5.156 Å
Na ×1 at 0.5000 0.5000 0.5000; neighbours 12 Ce at 3.65 Å
Ce ×3 at 0.5000 0.0000 0.0000; neighbours 4 Na at 3.65 Å, 8 Ce at 3.65 Å
Volume 137.1 Å³ per formula unit, formation energy 0.305 eV/atom

KNiAsO4
Space group R-3 (No. 148), 42 atoms in the conventional cell
Cell: a = 4.959 Å, c = 28.502 Å
K ×6 at 0.6667 0.3333 0.0443; neighbours 7 O at 2.62–2.86 Å
Ni ×6 at 0.0000 0.0000 0.1652; neighbours 6 O at 2.05 Å
As ×6 at 0.3333 0.6667 0.2274; neighbours 4 O at 1.66–1.70 Å
O ×6 at 0.3333 0.6667 0.0476; neighbours 1 As at 1.66 Å, 4 K at 2.62–2.86 Å
O ×18 at 0.6614 0.9889 0.2084; neighbours 1 As at 1.70 Å, 2 Ni at 2.05 Å, 1 K at 2.83 Å
Volume 101.2 Å³ per formula unit, formation energy -1.718 eV/atom

Ba3La2Ti2Nb2O15
Space group P-3m1 (No. 164), 24 atoms in the conventional cell
Cell: a = 5.633 Å, c = 11.502 Å
Ba ×2 at 0.6667 0.3333 0.5775; neighbours 12 O at 2.75–3.09 Å
Ba ×1 at 0.0000 0.0000 0.0000; neighbours 12 O at 2.76–2.82 Å
La ×2 at 0.6667 0.3333 0.2103; neighbours 12 O at 2.53–2.91 Å
Ti ×2 at 0.6667 0.3333 0.9014; neighbours 6 O at 1.94–1.98 Å
Nb ×2 at 0.0000 0.0000 0.3095; neighbours 6 O at 1.86–2.12 Å
O ×6 at 0.3422 0.1711 0.3815; neighbours 1 Nb at 1.86 Å, 1 La at 2.53 Å, 3 Ba at 2.75–2.86 Å
O ×6 at 0.3376 0.1688 0.8071; neighbours 1 Ti at 1.94 Å, 1 Nb at 2.12 Å, 2 Ba at 2.76–3.09 Å, 2 La at 2.82 Å
O ×3 at 0.5000 0.0000 0.0000; neighbours 2 Ti at 1.98 Å, 2 Ba at 2.82 Å, 2 La at 2.91 Å
Volume 316.1 Å³ per formula unit, formation energy -3.405 eV/atom

CoSO5
Space group C2/c (No. 15), 28 atoms in the conventional cell
Cell: a = 6.326 Å, b = 7.671 Å, c = 6.598 Å, β = 115.42 °
Co ×4 at 0.0000 0.0000 0.5000; neighbours 6 O at 1.80–1.91 Å
S ×4 at 0.5000 0.8275 0.2500; neighbours 4 O at 1.47 Å
O ×4 at 0.0000 0.9068 0.2500; neighbours 2 Co at 1.80 Å
O ×8 at 0.6119 0.7196 0.1386; neighbours 1 S at 1.47 Å, 1 Co at 1.90 Å
O ×8 at 0.6803 0.9396 0.4159; neighbours 1 S at 1.47 Å, 1 Co at 1.91 Å
Volume 72.3 Å³ per formula unit, formation energy -1.128 eV/atom

Li6Sr17Hg9
Space group Im-3m (No. 229), 128 atoms in the conventional cell
Cell: a = 16.410 Å
Sr ×2 at 0.0000 0.0000 0.0000; neighbours 12 Li at 3.44 Å, 6 Hg at 3.76 Å
Sr ×48 at 0.3698 0.6302 0.8186; neighbours 4 Hg at 3.36–3.47 Å, 2 Li at 3.53 Å, 9 Sr at 4.11–4.37 Å
Sr ×6 at 0.5000 0.5000 0.0000; neighbours 12 Sr at 4.10–4.24 Å
Sr ×12 at 0.5000 0.7500 0.0000; neighbours 4 Hg at 3.44 Å, 10 Sr at 4.10–4.16 Å
Li ×24 at 0.1482 0.8518 0.0000; neighbours 2 Hg at 2.77 Å, 5 Sr at 3.44–3.53 Å
Hg ×12 at 0.5000 0.5000 0.7294; neighbours 4 Li at 2.77 Å, 5 Sr at 3.36–3.76 Å
Hg ×24 at 0.2950 0.7050 0.0000; neighbours 8 Sr at 3.44–3.47 Å
Volume 1104.7 Å³ per formula unit, formation energy -0.350 eV/atom

Cr6AlSi
Space group Pm-3 (No. 200), 8 atoms in the conventional cell
Cell: a = 4.580 Å
=====

# Answer
1